== Input ==
## Proton affinities of [SiH3]CPCCl, calculated (isolated molecules, 298.15 K, machine-learned potential, ±1.7 kJ/mol)

ion formed        atom  proton affinity (kJ/mol)
[SiH3]C[PH2+]CCl  P     881

== To do ==
Give each line above that contains "ion".

== Result ==
ion formed        atom  proton affinity (kJ/mol)

Parvan Simeonov: There will be a death queue if Borisov launches the Swedish model – ᐉ Bulgaria News • latest news and current information


It appears that the third government of Boyko Borissov will complete his term. The COVID wave has changed the focus of the protests to people’s lives and health. However, shouts of “resignation” are still heard from the square. Will the successful exit from the coronary crisis clear the way for Borisov for the next term?

“The healthcare system is doing its job, but there are environments that foster a sense of chaos. There is another problem: Bulgaria is one of the aging societies. It was clear that if Borissov launches the Swedish model, there will be a death queue. Chaos and mortality somewhat obscures the feeling of success, “said Galván’s sociologist and political analyst Parvan Simeonov.

According to him, if the measures work now, things can get back on track. He believes that from the point of view of public conscience, the measures have come on time.

“Generally, fear leads to a desire for hardening, but society has come up with this idea on its own. This is an opportunity for Borissov, because society has only achieved these measures,” said the sociologist.

According to him, the style of government in Bulgaria must change. According to him, Borissov wants to end with something good, and the protests and COVID-19 are not good at all.

“I can’t believe that anyone is willing to postpone the elections. It is too early, there are many unknowns. Just three weeks ago, Borisov vowed that he would not close the country. If the elections were in the autumn, all kinds of coalitions could be formed, because the wave would be anti-GERB and it would be powerful ”, emphasized Parvan Simeonov on the air of Bulgaria ON AIR.

He noted that Borisov probably hopes that after a while people will bring him back. In his opinion, the Achilles heel in the GERB government was that it was very reactive.

“In the summer, with the start of the protests, the two main parties lost. However, after August there is no dynamic. I suppose that the GERB is now in a slightly more favorable position in the elections. There is no big change. The Patriots will probably have reason to grow, that Borisov would like to win this election because of prestige, but it is difficult for me to see if he will be able to govern again. The GERB needs a break, “commented the political analyst.

and those who walk the streets have coronavirus. You cannot stay home. Many people go to work and infect their colleagues. Whatever we do, we have missed the avalanche. Yes, contact between people will decrease. But as the measures relax a bit, things will get more complicated.

This was said on bTV by Dr. Victoria Chobanova from the Association of General Practitioners.

“It is not a test question. Not everyone can get a coronavirus test coupon. You saw that in China for 9 sick people, they studied a city with millions. It is a disaster in our country. Many people do not investigate because they are going to spend something “. money and shut it down. Many people don’t call the doctors and wait for them to come by. This is the Bulgarian option to deal with the coronary crisis. We are the only country in the world where there is a mixture of flows in each hospital, “he explained.

“I have not yet caught the flu, but there are patients who do not have coronavirus. Doctors do not know anything about these vaccines. We do not know what type of vaccine it is. What type of vaccination do we do at the peak of the disease?” Doctors do not have medical information about vaccines. “noted Dr. Chobanova.

There are times when we are unable to issue an electronic reference. It will be some time before something becomes smooth and real, he said.

